Parascript Reveals Key Findings on Organizations Making Progress Toward Automating Straight Through Processing

Sep 16, 2013

SEPTEMBER 16, 2013, LONGMONT, Colo. – Parascript®, LLC, a leading recognition solutions provider, is announcing today recent findings on how companies process receivables and are progressing toward automation with straight through processing (STP) to help speed payments.  

Parascript worked with analyst firm, Aite Group, to develop the study, which examines how midsize companies are trying to move toward STP to optimize transaction process speeds, how far they have come and challenges they face.  Findings include:

  • A majority of midsize companies (88%) do at least some of their receivables processing in-house.
  • About one-third of midsize companies state that the timing of payments is their company’s top challenge with regard to receivables processing, and that processing receivables requires a lot of manpower.
  • Small businesses are more likely to make payments by paper check than mid-market and large corporations, are more resistant to switching to electronic payments/electronic remittance communication.

Unrelated to the article above, simulation data:
Crystal structures (computed, ±0.03 eV per atom)

Li4CuV5ClO15
Space group P4 (No. 75), 26 atoms in the conventional cell
Cell: a = 8.311 Å, c = 5.018 Å
Li ×4 at 0.7377 0.6416 0.4654
V ×4 at 0.1307 0.6444 0.9206
V ×1 at 0.0000 0.0000 0.8140
Cu ×1 at 0.5000 0.5000 0.7758
Cl ×1 at 0.5000 0.5000 0.2494
O ×2 at 0.0000 0.5000 0.0739
O ×4 at 0.2687 0.5528 0.7118
O ×4 at 0.2248 0.7409 0.1538
O ×4 at 0.0199 0.7791 0.7270
O ×1 at 0.0000 0.0000 0.1272
Volume 346.7 Å³ per formula unit, formation energy -57.08 eV per formula unit

---

Li2CuSbCl6
Space group Fm-3m (No. 225), 40 atoms in the conventional cell
Cell: a = 10.121 Å
Li ×8 at 0.7500 0.7500 0.2500
Cu ×4 at 0.5000 0.5000 0.0000
Sb ×4 at 0.0000 0.5000 0.0000
Cl ×24 at 0.7575 0.0000 0.0000
Volume 259.2 Å³ per formula unit, formation energy -10.55 eV per formula unit
Same arrangement of atoms: Na2CuSbF6

---

MgCu4Cl2O6
Space group C2/m (No. 12), 26 atoms in the conventional cell
Cell: a = 10.516 Å, b = 6.129 Å, c = 5.508 Å, β = 119.79 °
Mg ×2 at 0.5000 0.5000 0.5000
Cu ×2 at 0.0000 0.5000 0.0000
Cu ×4 at 0.7500 0.7500 0.5000
Cu ×2 at 0.0000 0.5000 0.5000
Cl ×4 at 0.2866 0.5000 0.9029
O ×8 at 0.0451 0.7087 0.3132
O ×4 at 0.2777 0.5000 0.3455
Volume 154.1 Å³ per formula unit, formation energy -11.18 eV per formula unit

---

MgCu3TeS3Cl
Space group P1 (No. 1), 9 atoms in the conventional cell
Cell: a = 4.035 Å, b = 6.492 Å, c = 7.160 Å, α = 94.97 °, β = 104.16 °, γ = 93.60 °
Mg ×1 at 0.1780 0.7474 0.4138
Cu ×1 at 0.7692 0.1766 0.1738
Cu ×1 at 0.4394 0.5005 0.9859
Cu ×1 at 0.8749 0.8179 0.9663
Te ×1 at 0.1194 0.2241 0.7082
S ×1 at 0.3815 0.9790 0.9320
S ×1 at 0.2530 0.1195 0.4005
S ×1 at 0.9943 0.5240 0.1167
Cl ×1 at 0.7368 0.6575 0.5682
Volume 180.5 Å³ per formula unit, formation energy -5.53 eV per formula unit

---

Cu2MnCl4
Space group Amm2 (No. 38), 14 atoms in the conventional cell
Cell: a = 3.856 Å, b = 10.599 Å, c = 7.012 Å
Mn ×2 at 0.5000 0.0000 0.7848
Cu ×4 at 0.0000 0.8383 0.3008
Cl ×4 at 0.5000 0.2316 0.7496
Cl ×2 at 0.0000 0.0000 0.5258
Cl ×2 at 0.0000 0.0000 0.0194
Volume 143.3 Å³ per formula unit, formation energy -7.82 eV per formula unit

---

CuN6Cl2
Space group P-1 (No. 2), 9 atoms in the conventional cell
Cell: a = 4.216 Å, b = 5.926 Å, c = 6.802 Å, α = 72.48 °, β = 80.86 °, γ = 69.76 °
Cu ×1 at 0.5000 0.5000 0.0000
N ×2 at 0.1726 0.8410 0.0058
N ×2 at 0.4083 0.9959 0.5670
N ×2 at 0.1688 0.0111 0.0816
Cl ×2 at 0.7847 0.5320 0.2335
Volume 151.8 Å³ per formula unit, formation energy 5.54 eV per formula unit

---

CuN2Cl4O2
Space group P-1 (No. 2), 9 atoms in the conventional cell
Cell: a = 4.307 Å, b = 6.938 Å, c = 6.979 Å, α = 114.00 °, β = 101.36 °, γ = 103.75 °
Cu ×1 at 0.0000 0.0000 0.0000
N ×2 at 0.1870 0.7487 0.5010
Cl ×2 at 0.6933 0.2394 0.9749
Cl ×2 at 0.1982 0.2729 0.5278
O ×2 at 0.6596 0.7573 0.9676
Volume 174.6 Å³ per formula unit, formation energy 6.30 eV per formula unit

---

CuN2Cl4O2
Space group P2_1 (No. 4), 18 atoms in the conventional cell
Cell: a = 6.414 Å, b = 8.318 Å, c = 7.461 Å, β = 111.36 °
Cu ×2 at 0.2517 0.4999 0.2502
N ×2 at 0.8294 0.9686 0.2652
N ×2 at 0.3301 0.5320 0.7656
Cl ×2 at 0.1878 0.2659 0.3388
Cl ×2 at 0.3153 0.7339 0.1615
Cl ×2 at 0.7214 0.4015 0.4281
Cl ×2 at 0.7820 0.5984 0.0719
O ×2 at 0.9897 0.5848 0.2729
O ×2 at 0.4864 0.9152 0.7729
Volume 185.3 Å³ per formula unit, formation energy -0.08 eV per formula unit

Additionally, the study finds that while most midsize companies see value in STP, they have not yet mastered it. Challenges in processing receivables in house include discrepancies between the invoice and payment, since companies frequently combine more than one invoice in a single payment, take discounts (authorized or not), and/or make other adjustments to the payment amount (for resolved previous deductions or disputed items). This often derails STP, delaying invoice settlement and cash posting and creating challenges for working capital management.

The report highlights many challenges, including:

  • Each payment that middle-market companies receive represents approximately 1.5 invoices.
  • Most respondents (88%) receive remittance data in a variety of formats – as a document via email, fax, or paper – with remittance detail that needs to be re-keyed.

Having not achieved STP, companies report a mean of 7.9 full-time employees who investigate and process exceptions or discrepancies between payment amounts received and the amount their company invoiced.

“Efficient receivables processing is a critical function that impacts the life blood of a business. Receivables processing for business-to-business payments is complicated, time-consuming and labor intensive, and it has become a gating factor, and therefore a target, for companies looking to streamline their cash flow operations,” said Greg Council, Parascript’s director of product management. “Advanced solutions, such as Parascript’s technology, allow greater read rates from different data types on many forms of payment to speed processing and enable faster time-to-cash.”

“Open Scan Technologies is pioneer in delivering software solutions for automating receivables processing. Through our partnership with Parascript, we are able to help companies process payments and apply cash faster and more accurately,” said Tim Oliver, director of product management and marketing at Open Scan. “In particular, Parascript’s technology enables us to extend the benefits of our solution to field offices, which typically experience the greatest pain in processing receivables.”

Research findings were based on Aite Group conducting 15-minute telephone surveys with 60 receivables experts at U.S.-based middle-market companies (revenue of U.S. $50 million to U.S. $500 million). To qualify as a middle-market company, respondents had to issue a minimum of 1,000 invoices per month to other companies.

For a copy of the full white paper,  download: “Deploying Emerging Technology to Improve Remittance-Details Processing.”

About Parascript, LLC

Parascript is a leading developer of intelligent document recognition (IDR) solutions. Drawing from a long history of cursive and handprint recognition, Parascript’s high-value solutions are powered by software that is always learning — constantly maximizing the user’s return on investment.  Parascript enables business automation in forms processing, postal and financial automation, and fraud prevention, and supports cancer screening in medical imaging. Fortune 500 companies, postal operators (including the U.S. Postal Service), major government and financial institutions rely on Parascript software, which is distributed through its OEM and value added reseller networks, including partners such as: IBM, EMC, Bell and Howell, Fiserv, Selex Elsag, Lockheed Martin, NCR, Siemens, and Burroughs. Visit Parascript online at